
Annals Of Public Relations: Britney's Flack Needs A Vacation

mark · 04/06/05 11:02AM

After a relatively calm period in Britney Spears-related nonsense, the embattled pop star is now dominating the tabloids like she did in her barefoot-in-the-public-bathroom, Cheeto-gobbling heyday. The latest: Spears and rapidly-obsolescing husband unit Kevin Federline reportedly occupied separate hotel rooms in Santa Monica while their house in Malibu is being renovated to include a new background-dancing studio, and had to call for an "emergency meeting" (we picture a red phone with a direct line to the lawyers that drafted the prenup) with their families to repair their failing relationship. Fair enough. But what about the publicist? How does this latest development affect her? Apparently, this harrowing news drove her completely insane, as the rep tells Page Six:

Short Ends: Salma Hayek In A John Kerry Mask Swabbing A Floor

mark · 04/05/05 07:48PM

· Hey, free Botox! But you've got to bring a friend who's willing to pay full price. That's OK, getting paralyzing toxins injected into one's face is an inherently social activity.
· We've been assured by a reliable source that yes, this is indeed a photo of Salma Hayek mopping a floor while wearing a John Kerry mask, not some Dadaist Hollywood prank.
· Deep-thinking blog Malis in Wonderland brings up an excellent point.
· Is it juvenile to point out that an article on indecency jumps onto page 69? Probably, but go ask Cinemocracy just to make sure. (And while you're there, tell him to get that enormous banner under control.)
· Well, what else do you suggest they do with Hunter S. Thompson's ashes?

Lindsay Lohan: On The Cutting Edge

mark · 04/05/05 03:27PM

It seemed inevitable that Lindsay Lohan, ever on the vanguard of acting out behavior —the Fez-dating, the underage romps through New Orleans bars, the missed days of work due to "mystery flu"—would be an early adopter of the hottest new Hollywood trend in attention-getting: cutting. By the end of the week, everyone will be sporting band-aids. Hilary Duff's probably already at the Rite-Aid, picking up a jumbo box.

Brit-Brit And K-Fed Finally Get Their Own Reality Show

mark · 04/05/05 10:40AM

It's finally happened: After nearly a year of denying the public an officially sanctioned, televised document of their love, pop star Britney Spears and the man she's chosen to spend at least a portion of the immediate future with, spottily-employed, background-dancing bastard-factory Kevin Federline, are staging their own reality show on UPN. The still-untitled show (working title: Brit-Brit and K-Fed Are In Love For Now ) "will document the story of the Spears-Federline courtship, engagement and wedding," and, presumably, ear-splitting fights over skanks Federline consorts with on solo trips to Las Vegas which end with Spears' inevitable threats to "take back every motherchuckin' piece a' bling I gave you and send you back to delivering Papa John's, you ho-banging deadbeat!"

The Further Career Misadventures Of Jessica Alba

mark · 04/04/05 04:59PM

Jessica Alba continues to torture us through prudish headlines, but far more disturbing is the larger trend of actresses portraying exotic dancers while eschewing the nudity required for stripper-verisimilitude. Sure, we put up with Natalie Portman's coy refusal to show even a single nipple in Closer, but she's a "serious actress." Seemingly every other female in Sin City either paraded around topless or in revealing bondage gear, so why must she buck the system and lose the career points? This was her freebie, where she could've said "it made sense for the role" with a straight face.

Olsen NutritionWatch: Mary-Kate's Brunch Of Lies

mark · 04/04/05 02:52PM

Unrelated to the article above, simulation data:
<<<
Conformers, calculated (isolated molecules, atoms numbered as in the SMILES, hydrogens last, ±0.4 kJ/mol)

**C(/C=C\c1cccs1)=C/C=C/Oc1ccccc1**

| conformer | shape | ΔE (kJ/mol) |
| --- | --- | --- |
| 1 | C9-C1-C2-C3 -174°; C2-C3-C4-C5 -173°; C1-C9-C10-C11 -179°; C10-C11-O12-C13 155°; C11-O12-C13-C14 151° | 0.0 |
| 2 | C9-C1-C2-C3 -170°; C2-C3-C4-C5 32°; C1-C9-C10-C11 -179°; C10-C11-O12-C13 -154°; C11-O12-C13-C14 30° | 2.1 |
| 3 | C9-C1-C2-C3 -170°; C2-C3-C4-C5 32°; C1-C9-C10-C11 180°; C10-C11-O12-C13 152°; C11-O12-C13-C14 153° | 2.1 |
| 4 | C9-C1-C2-C3 172°; C2-C3-C4-C5 -31°; C1-C9-C10-C11 178°; C10-C11-O12-C13 1°; C11-O12-C13-C14 88° | 3.5 |
| 5 | C9-C1-C2-C3 53°; C2-C3-C4-C5 9°; C1-C9-C10-C11 -176°; C10-C11-O12-C13 -3°; C11-O12-C13-C14 -77° | 5.8 |

**C(=C/C=C\c1cccs1)/C=C\Oc1ccccc1**

| conformer | shape | ΔE (kJ/mol) |
| --- | --- | --- |
| 1 | C1-C2-C3-C4 170°; C3-C4-C5-C6 -32°; C2-C1-C10-C11 177°; C10-C11-O12-C13 154°; C11-O12-C13-C14 -30° | 0.0 |
| 2 | C1-C2-C3-C4 -170°; C3-C4-C5-C6 32°; C2-C1-C10-C11 -178°; C10-C11-O12-C13 -152°; C11-O12-C13-C14 -153° | 0.0 |
| 3 | C1-C2-C3-C4 -172°; C3-C4-C5-C6 32°; C2-C1-C10-C11 -177°; C10-C11-O12-C13 -156°; C11-O12-C13-C14 29° | 0.1 |
| 4 | C1-C2-C3-C4 -170°; C3-C4-C5-C6 31°; C2-C1-C10-C11 179°; C10-C11-O12-C13 154°; C11-O12-C13-C14 151° | 0.2 |

**C(/C=C\c1cccs1)=C/C=C/c1ccccc1**

| conformer | shape | ΔE (kJ/mol) |
| --- | --- | --- |
| 1 | C9-C1-C2-C3 173°; C2-C3-C4-C5 170°; C1-C9-C10-C11 179°; C10-C11-C12-C13 -3° | 0.0 |
| 2 | C9-C1-C2-C3 -170°; C2-C3-C4-C5 32°; C1-C9-C10-C11 180°; C10-C11-C12-C13 -5° | 1.8 |
| 3 | C9-C1-C2-C3 -47°; C2-C3-C4-C5 -18°; C1-C9-C10-C11 170°; C10-C11-C12-C13 19° | 8.8 |

**C(=C/C=C/c1cccs1)/C=C/c1ccccc1**

| conformer | shape | ΔE (kJ/mol) |
| --- | --- | --- |
| 1 | C1-C2-C3-C4 180°; C3-C4-C5-C6 -180°; C2-C1-C10-C11 180°; C10-C11-C12-C13 0° | 0.0 |
| 2 | C1-C2-C3-C4 -179°; C3-C4-C5-C6 0°; C2-C1-C10-C11 180°; C10-C11-C12-C13 -174° | 4.9 |
| 3 | C1-C2-C3-C4 -175°; C3-C4-C5-C6 -180°; C2-C1-C10-C11 38°; C10-C11-C12-C13 14° | 13.5 |
| 4 | C1-C2-C3-C4 -171°; C3-C4-C5-C6 -176°; C2-C1-C10-C11 36°; C10-C11-C12-C13 -178° | 13.8 |

**C(/C=C\c1ccco1)=C/C=C/c1cccs1**

| conformer | shape | ΔE (kJ/mol) |
| --- | --- | --- |
| 1 | C9-C1-C2-C3 -180°; C2-C3-C4-C5 180°; C1-C9-C10-C11 180°; C10-C11-C12-C13 -179° | 0.0 |
| 2 | C9-C1-C2-C3 180°; C2-C3-C4-C5 180°; C1-C9-C10-C11 -180°; C10-C11-C12-C13 0° | 4.8 |
| 3 | C9-C1-C2-C3 171°; C2-C3-C4-C5 -23°; C1-C9-C10-C11 179°; C10-C11-C12-C13 -4° | 8.2 |
| 4 | C9-C1-C2-C3 52°; C2-C3-C4-C5 8°; C1-C9-C10-C11 -175°; C10-C11-C12-C13 176° | 13.4 |
| 5 | C9-C1-C2-C3 -172°; C2-C3-C4-C5 -176°; C1-C9-C10-C11 37°; C10-C11-C12-C13 -175° | 14.2 |

**C(/C=C\c1cccs1)=C/C=C/c1ccco1**

| conformer | shape | ΔE (kJ/mol) |
| --- | --- | --- |
| 1 | C9-C1-C2-C3 172°; C2-C3-C4-C5 -32°; C1-C9-C10-C11 179°; C10-C11-C12-C13 180° | 0.0 |
| 2 | C9-C1-C2-C3 -174°; C2-C3-C4-C5 -172°; C1-C9-C10-C11 -179°; C10-C11-C12-C13 0° | 3.3 |
| 3 | C9-C1-C2-C3 -171°; C2-C3-C4-C5 32°; C1-C9-C10-C11 -179°; C10-C11-C12-C13 2° | 5.2 |
| 4 | C9-C1-C2-C3 48°; C2-C3-C4-C5 21°; C1-C9-C10-C11 -172°; C10-C11-C12-C13 -180° | 12.1 |
>>>

It was only yesterday that we sat down to a hearty brunch at our favorite eatery when our mind wandered, and we found ourselves silently asking, "I wonder if the one of the Olsen twins is dining somewhere else in the greater Los Angeles area, and if they are, what could they possibly be eating?" Lo and behold, our unspoken wish for an update on an Olsen's food intake was granted by a reader:

Scientology Coldly Embraces The Gays

mark · 04/04/05 12:23PM

Scientology's gotten a bum rap for being "homophobic." Would aggressively heterosexual, and often traditionally married, stars (who we refuse to name here) possibly endorse a religion that would discriminate against gays? Of course they wouldn't. Listen to this enthusiastic, incredibly tolerant explanation of the inclusive spiritual inspiration society's policy on homosexuality as recited by a publicist:

Michael Douglas Discovers Fountain Of Youth

mark · 04/04/05 11:11AM

Maybe it's the Don-Johnson-at-his-swaggering-best stubble, maybe it's the fresh coat of Just for Men's "Natural Ash Brown," or maybe it's the fact that only one of the "weeping wounds" on his face is bandaged, thereby deflecting all suspicion that he's very recently had some elective age-correction surgery with some canny facial asymmetry, but that Michael Douglas is looking awfully spry these days. In fact, he's so darn youthful we feel we must issue an apology for referring to Catherine Zeta-Jones as a "mummy war bride"—at least until his face starts to slacken again.

A Vision Of Robert Evans

mark · 04/01/05 06:51PM

A miraculous thing happened after we uploaded a cameraphone picture of our tasty Quizno's sub, which we intended to include in a lighthearted April Fool's Day feature commenting on the banality of our blogging existence: a ghostly image of waterbedridden producer-in-twilight Robert Evans appeared on the photo of the sandwich. Has anyone heard from Evans lately? Someone ought to check on him, or at the very least call his butler English and have him slip a finger underneath the boss's turtleneck to check for a pulse. We want to make sure this was some sort of internet-related technical hiccup and not the first miracle in Evans's resume for sainthood. It's not his time.

Where's Ted?

mark · 03/31/05 05:57PM

Unrelated to the text above, simulation data:
=====
**Torsional energies (calculated, isolated molecules, the rest relaxed at each angle, atoms numbered as in the SMILES, hydrogens last, ±0.4 kJ/mol)**

COC1=CCCC1

C1-O2-C3-C4 angle (degrees): torsional energy (kJ/mol)
- 0: 0.0
- 15: 2.1
- 30: 8.0
- 45: 15.8
- 60: 22.3
- 75: 25.2
- 90: 24.6
- 105: 22.5
- 120: 20.3
- 135: 18.2
- 150: 17.0
- 165: 17.2
- 180: 18.4
- 195: 17.2
- 210: 17.0
- 225: 18.2
- 240: 20.3
- 255: 22.5
- 270: 24.6
- 285: 25.2
- 300: 22.3
- 315: 15.8
- 330: 8.0
- 345: 2.1

C=C(C)c1ccncn1

C1-C2-C4-C5 angle (degrees): torsional energy (kJ/mol)
- 0: 1.5
- 15: 1.2
- 30: 1.4
- 45: 3.5
- 60: 7.8
- 75: 13.0
- 90: 17.0
- 105: 17.3
- 120: 13.8
- 135: 8.8
- 150: 4.1
- 165: 1.0
- 180: 0.0
- 195: 1.0
- 210: 4.1
- 225: 8.8
- 240: 13.8
- 255: 17.3
- 270: 17.0
- 285: 13.0
- 300: 7.8
- 315: 3.5
- 330: 1.4
- 345: 1.2

C[S@@](=O)C=S

C1-S2-C4-S5 angle (degrees): torsional energy (kJ/mol)
- 0: 8.6
- 15: 4.9
- 30: 2.2
- 45: 0.5
- 60: 0.0
- 75: 0.5
- 90: 1.9
- 105: 4.1
- 120: 7.2
- 135: 10.8
- 150: 14.8
- 165: 18.2
- 180: 19.1
- 195: 14.7
- 210: 7.8
- 225: 2.7
- 240: 0.9
- 255: 2.7
- 270: 7.4
- 285: 13.1
- 300: 17.4
- 315: 18.6
- 330: 16.8
- 345: 13.0
=====

Many of you have expressed disappointment that there was no Blind Item Guessing Game today. We apologize for today's blind-item-free buzzkill, but we were forced to skip it this week because of a server crash this morning and an e-mail crash early in the afternoon. (For those of you without the luxury of the "virtual office" we enjoy, a rough analogue would be your cubicle collapsing, leaving you buried alive under an avalanche of Beanie Babies for hours.) Instead, let's all take a moment from our busy days to meditate on this marvel of linguistic invention pulled from today's Ted Casablanca blind item:

Mitch Hedberg Obits Arrive

mark · 03/31/05 03:48PM

If Mitch Hedberg's tragic death is indeed an April Fool's Day prank (as we've heard suggested several times on the internets), the jokesters have pretty thoroughly punked the media. Obits have finally started to appear online, like this one in the Pioneer Press from Hedberg's hometown of St.Paul, which realizes every comedian's worst posthumous fear: a newspaper reporter trying to explain their comedy.

Paris Hilton: Bathroom Stall Etiquette Edition

mark · 03/31/05 12:16PM

This Page Six report about Paris Hilton and Kimberly Stewart's adventures at a local club allows us to revisit some of the rules of Hollywood bathroom etiquette:

Mitch Hedberg Is Dead

mark · 03/31/05 10:31AM

Yes, unfortunately, at least one part of the rumor is true—comedian Mitch Hedberg died on Tuesday. We received confirmation from several sources since late last night, and Howard Stern talked about it on the radio this morning as well (there's some info on his website). The other part of the rumor, that Hedberg overdosed, is still unconfirmed.

Short Ends: WWPHC? (What Would Paris Hilton Charge?)

mark · 03/30/05 06:28PM

· What's Paris Hilton's time potentially worth? $250,000 an hour, but this is according to a crazy pimp in Bellevue and it's only if she's on her back or assuming the doggystyle position. Fascinating. Who knew she could be such an earner?
· HBO enables a third season of Old West fuckin' and cocksuckerin' by picking up more Deadwood.
· Super Mario delivered a petition to honorary Hollywood mayor Johnny Grant to include video game characters on the Walk of Fame. After he handed over the petition, he joined the other people in cheap movie costumes in front of the Chinese Theater for a lively session of hitting the crackpipe.
· Reason number 24 why you should love that Burger King commercial with Hootie: "The Twin Black Cowboys. They are obviously exhausted from banging all the chicks at The Tender Crisp Bacon Cheddar Ranch, so now they just want to lay down and have a snack."

(numbers from a calculation from elsewhere)
/*
# Computed reaction thermochemistry (gas phase, 298.15 K, ±3 kJ/mol)

| reaction | type | heat of reaction (kJ/mol) | ΔG (kJ/mol) | log10 K |
| --- | --- | --- | --- | --- |
| N#CC1CC(Br)OC1=O + N (ammonia) → N#CC1CC(N)OC1=O + Br (hydrogen bromide) | exchange of bromine for amino | -17.5 | -14.9 | 2.6 |
| CC(C)C1C(O)CC(N(C)C)N1C#N → CC(C)C1C=CC(N(C)C)N1C#N + O (water) | loss of water | 41.8 | -9.4 | 1.7 |
| CSCC=CC(C)(C)C + O (water) → CSCCC(O)C(C)(C)C | addition of water to the C=C bond | -39.7 | 10.8 | -1.9 |
| OCc1ncccc1Cl + C (methane) → CO (methanol) + Cc1ncccc1Cl | exchange of groups with methane | 26.4 | 16.6 | -2.9 |

* * *

# Computed enthalpies of homolysis of CS(=O)(=O)OC1CCCC1CN (isolated molecules, 298.15 K, ±2 kJ/mol)

bond: radicals formed; enthalpy of homolysis (kJ/mol)
C-H: [CH2]S(=O)(=O)OC1CCCC1CN + [H] (hydrogen atom); 435.2
N-H: CS(=O)(=O)OC1CCCC1C[NH] + [H] (hydrogen atom); 420.8
C-H: CS(=O)(=O)O[C]1CCCC1CN + [H] (hydrogen atom); 409.9
C-H: CS(=O)(=O)OC1[CH]CCC1CN + [H] (hydrogen atom); 409.2
C-H: CS(=O)(=O)OC1CC[CH]C1CN + [H] (hydrogen atom); 408.0
C-H: CS(=O)(=O)OC1C[CH]CC1CN + [H] (hydrogen atom); 405.7
C-H: CS(=O)(=O)OC1CCC[C]1CN + [H] (hydrogen atom); 399.3
C-H: CS(=O)(=O)OC1CCCC1[CH]N + [H] (hydrogen atom); 380.1
C-O: CS([O])(=O)=O + NCC1[CH]CCC1; 375.4
C-N: [CH2]C1CCCC1OS(C)(=O)=O + [NH2] (amino radical); 366.1
O-S: C[S](=O)=O + NCC1CCCC1[O]; 347.0
C-C: CS(=O)(=O)OC1[CH]CCC1 + [CH2]N; 341.1
C-S: [CH3] (methyl radical) + NCC1CCCC1O[S](=O)=O; 329.2
*/

Britney Spears' Media Criticism Of Truth

mark · 03/30/05 05:05PM

Apparently flush with hormones from her rumored pregnancy, Britney Spears once again has found the inspiration to post another Missive of Truth on her website. This time, she dabbles in media criticism, urging the celebrity journalism industry to indulge in the kind of introspection that has made her one of her generation's most influential thinkers, penning an open letter to "False Tabloids":

The Britney-K-Fed Baby Morphs

mark · 03/30/05 10:50AM

Star magazine is up to its old tricks, using their advanced tabloid mainframe to project what the hellspawn of white-trashy pop star/part-time waitress Britney Spears and white-trash-aspirational background-dancing inseminator extraordinaire Kevin Federline might look like. Unfortunately for the potential male offspring, that do rag is not a fashion accessory, it's the top of the poor tyke's head; removing it would expose his already massively-disadvantaged brain to the elements.

The Fox Leg: New Photo Evidence

mark · 03/29/05 04:19PM

Since updates on the mysterious, severed "Fox Leg" have been scarce both from the media and from within the walls of the lot, we decided to analyze the evidence at hand.